<<<
## Reactions of solids, 0 K (computed)

3 CdTe + Ga2Se3 ⟶ 3 CdSe + Ga2Te3   32 ± 30 kJ/mol
3 SrCl2 + Lu2S3 ⟶ 3 SrS + 2 LuCl3   295 ± 30 kJ/mol
3 SrS + La2Te3 ⟶ 3 SrTe + La2S3   -51 ± 30 kJ/mol
Rb2Se + CdF2 ⟶ 2 RbF + CdSe   -193 ± 17 kJ/mol

4 YBr3 + Zr3N4 ⟶ 4 YN + 3 ZrBr4   895 ± 80 kJ/mol
BeCl2 + SrF2 ⟶ BeF2 + SrCl2   -140 ± 4 kJ/mol
2 AlI3 + Y2S3 ⟶ Al2S3 + 2 YI3   -120 ± 30 kJ/mol
3 Na2Te + Ca3N2 ⟶ 2 Na3N + 3 CaTe   433 ± 50 kJ/mol
2 CdCl2 + HfS2 ⟶ 2 CdS + HfCl4   -8 ± 20 kJ/mol
Ag3N + AlI3 ⟶ 3 AgI + AlN   -517 ± 30 kJ/mol
2 SrS + HfCl4 ⟶ 2 SrCl2 + HfS2   -228 ± 20 kJ/mol
2 ZnF2 + HfI4 ⟶ 2 ZnI2 + HfF4   -334 ± 8 kJ/mol

BeSe + ZnBr2 ⟶ BeBr2 + ZnSe   -2 ± 3 kcal/mol
2 Y2Te3 + 3 ZrBr4 ⟶ 4 YBr3 + 3 ZrTe2   -123 ± 17 kcal/mol
2 Sc2O3 + 3 ZrSe2 ⟶ 2 Sc2Se3 + 3 ZrO2   -8 ± 13 kcal/mol
3 SrTe + 2 AlCl3 ⟶ 3 SrCl2 + Al2Te3   -46 ± 10 kcal/mol
2 Ag3N + Gd2S3 ⟶ 3 Ag2S + 2 GdN   -59 ± 10 kcal/mol
Ga2S3 + 2 NdI3 ⟶ 2 GaI3 + Nd2S3   -3 ± 7 kcal/mol
2 Ca3N2 + 3 ZrI4 ⟶ 6 CaI2 + Zr3N4   -490 ± 20 kcal/mol
2 NaCl + Rb2O ⟶ Na2O + 2 RbCl   -33 ± 3 kcal/mol
3 CaTe + 2 GdCl3 ⟶ 3 CaCl2 + Gd2Te3   -16 ± 10 kcal/mol
Ag2O + CdS ⟶ Ag2S + CdO   -23 ± 3 kcal/mol

* * *

# Relaxed crystal structure (computed, from a machine-learned potential, ±0.03 eV per atom)

CuAgIn2Te4
Space group I-4 (No. 82), 16 atoms in the conventional cell
Cell: a = 6.296 Å, c = 12.575 Å
In ×2 at 0.0000 0.5000 0.2500; neighbours 4 Te at 2.78 Å
In ×2 at 0.0000 0.0000 0.5000; neighbours 4 Te at 2.79 Å
Cu ×2 at 0.0000 0.0000 0.0000; neighbours 4 Te at 2.59 Å
Ag ×2 at 0.5000 0.0000 0.2500; neighbours 4 Te at 2.75 Å
Te ×8 at 0.7348 0.7382 0.3801; neighbours 1 Cu at 2.59 Å, 1 Ag at 2.75 Å, 2 In at 2.78 Å
Volume 249.3 Å³ per formula unit, formation energy -2.82 eV per formula unit
Same arrangement of atoms: AgCuIn2Se4

* * *

# Relaxed crystal structure (±0.03 eV/atom)

AgMgCu2Se2O10
Space group P1 (No. 1), 16 atoms in the conventional cell
Cell: a = 5.732 Å, b = 5.903 Å, c = 7.259 Å, α = 102.27 °, β = 100.44 °, γ = 113.67 °
Mg ×1 at 0.5622 0.5875 0.1670
Cu ×1 at 0.9996 0.4948 0.0015
Cu ×1 at 0.4942 0.9874 0.9809
Ag ×1 at 0.5885 0.1370 0.5540
Se ×1 at 0.9116 0.8060 0.6961
Se ×1 at 0.0815 0.1888 0.3110
O ×1 at 0.8011 0.0077 0.7855
O ×1 at 0.2660 0.0416 0.2770
O ×1 at 0.7603 0.6600 0.4616
O ×1 at 0.1048 0.3195 0.5346
O ×1 at 0.2352 0.9574 0.7422
O ×1 at 0.8179 0.5705 0.8021
O ×1 at 0.7711 0.9691 0.1867
O ×1 at 0.1868 0.4198 0.1999
O ×1 at 0.3176 0.6364 0.9594
O ×1 at 0.6873 0.3499 0.0571
Volume 209.9 Å³ per formula unit, formation energy -0.958 eV/atom
>>>

Which lines further up have "Rb2Se" in them? List them unchanged.

Rb2Se + CdF2 ⟶ 2 RbF + CdSe   -193 ± 17 kJ/mol